History of Astronomy – Greece


For the Pythagoreans (572-48 BC), the sky as a whole is numbers and it is harmony. I know it preaches equality among all living beings. While they despise the economic profit and consider work is reserved for slaves, they spare no effort to think about impossible matters, from which fundamental concepts such as irrational numbers, conics, infinity. As opposed to this way of thinking, the practical thought of Archimedes (287-212 BC) expressed in his contributions to the engineering, with pulleys and levers, hydrostatic thrust, worm gear, is the antithesis. Thales of Miletus (640 BC), the first of the great astronomers, believed that the Universe was spherical. Aristotle (384 BC) fought the idea of ​​a flat Earth, basing his points of view on the change of positions of stars in the sky with latitude and in the shape circular shape of the Earth’s shadow cast on the Moon during an eclipse. Figure 1.1 Eratosthenes model: the shadow of the sun falls from different ways in Siena and Alexandria, to cause of the shape of the Earth. The angular difference of the rays of the Sun, with respect to the vertical of each place, equals angle AOS, base distance AS. The bow that subtends 7th 1 / 7th grade, is a fiftieth of the circumference.

The director of the Library of Alexandria, Eratosthenes (approximately 280-200 BC. C.), measures the Earth using the height of the Sun at noon. With the shadow of an element vertical projected at two different points, he found a difference in value of 7 1/ 7 for the angular distance between Aswan and Alexandria. As the horizontal distance between the two places was, according to his previous measurements, of 5,000 stadia, he found by methods purely geometric, when trigonometry had not yet been developed, that the total perimeter of the earth’s sphere was 5000 x 360 / 71/7 = 252000 stadiums = 39690 Km Hipparchus (190-120 BC), the most important Greek astronomer, invented trigonometry, he made a catalog of more than 1000 stars and discovered the precession of the earth’s axis. Their His works were the basis for the great work of Ptolemy, which would be written in the second century AD. C. Also other stars were attributed a spherical shape. Anaxagoras held that the Sun was an incandescent rock and Democritus claimed that the Milky Way consisted of numerous stars. One of the greatest contributions of Greek astronomy, among the classical conceptions about the considerations of the Universe as finite and geocentric -al The side of Plato’s Timaeus, Metaphysics, and Aristotle’s Treatise on Heaven and the World was the attempt to explain the motion of the planets by a theory of Hipparchus. (190-125 BC) and Claudius Ptolemy (87-170 AD) who compiled in Almagest the entire astronomical knowledge of the time.

What follows is a table of results that someone left in the piece.
# Computed bond dissociation enthalpies (gas phase, 298.15 K, machine-learned potential, ±0.6 kcal/mol)

## CC(C)c1cccc(NCS)c1

bond	radicals formed	bond dissociation enthalpy (kcal/mol)
C-S	[CH2]Nc1cccc(C(C)C)c1 + [SH]	67.2
C-N	CC(C)c1cccc([NH])c1 + [CH2]S	68.0
C-C	[CH3] + C[CH]c1cccc(NCS)c1	76.7
C-H	C[C](C)c1cccc(NCS)c1 + [H]	87.1
S-H	CC(C)c1cccc(NC[S])c1 + [H]	87.7
C-H	CC(C)c1cccc(N[CH]S)c1 + [H]	89.0
N-H	CC(C)c1cccc([N]CS)c1 + [H]	89.4
C-C	C[CH]C + SCNc1c[c]ccc1	100.7
C-N	CC(C)c1c[c]ccc1 + [NH]CS	100.8
C-H	[CH2]C(C)c1cccc(NCS)c1 + [H]	101.5
C-H	CC(C)c1[c]c(NCS)ccc1 + [H]	111.1
C-H	CC(C)c1c[c]cc(NCS)c1 + [H]	112.3
C-H	CC(C)c1cc[c]c(NCS)c1 + [H]	112.3
C-H	CC(C)c1[c]ccc(NCS)c1 + [H]	113.0

## CC(C)c1cccc(NC[N+](=O)[O-])c1

bond	radicals formed	bond dissociation enthalpy (kcal/mol)
C-N	[CH2]Nc1cccc(C(C)C)c1 + O=[N+][O-]	55.3
C-N	CC(C)c1cccc([NH])c1 + [CH2][N+](=O)[O-]	76.2
C-C	[CH3] + C[CH]c1cccc(NC[N+](=O)[O-])c1	76.5
C-H	CC(C)c1cccc(N[CH][N+](=O)[O-])c1 + [H]	82.7
C-H	C[C](C)c1cccc(NC[N+](=O)[O-])c1 + [H]	86.8
N-H	CC(C)c1cccc([N]C[N+](=O)[O-])c1 + [H]	92.8
C-C	C[CH]C + O=[N+]([O-])CNc1c[c]ccc1	101.4
C-H	[CH2]C(C)c1cccc(NC[N+](=O)[O-])c1 + [H]	101.5
C-N	CC(C)c1c[c]ccc1 + [NH]C[N+](=O)[O-]	102.0
C-H	CC(C)c1[c]c(NC[N+](=O)[O-])ccc1 + [H]	111.7
C-H	CC(C)c1c[c]cc(NC[N+](=O)[O-])c1 + [H]	112.6
C-H	CC(C)c1cc[c]c(NC[N+](=O)[O-])c1 + [H]	113.0
C-H	CC(C)c1[c]ccc(NC[N+](=O)[O-])c1 + [H]	113.4

## CCCNc1cccc(Br)c1

bond	radicals formed	bond dissociation enthalpy (kcal/mol)
C-N	[CH2]CC + [NH]c1cccc(Br)c1	74.4
C-C	[CH2]C + [CH2]Nc1cccc(Br)c1	80.6
C-Br	CCCNc1c[c]ccc1 + [Br]	82.4
N-H	CCC[N]c1cccc(Br)c1 + [H]	88.8
C-C	[CH3] + [CH2]CNc1cccc(Br)c1	90.0
C-H	CC[CH]Nc1cccc(Br)c1 + [H]	91.3
C-H	C[CH]CNc1cccc(Br)c1 + [H]	99.1
C-N	CCC[NH] + Brc1c[c]ccc1	101.0
C-H	[CH2]CCNc1cccc(Br)c1 + [H]	101.0
C-H	CCCNc1c[c]cc(Br)c1 + [H]	112.4
C-H	CCCNc1[c]ccc(Br)c1 + [H]	113.3
C-H	CCCNc1[c]c(Br)ccc1 + [H]	113.8
C-H	CCCNc1cc[c]c(Br)c1 + [H]	115.1

## CCCNc1cccc(C#N)c1

bond	radicals formed	bond dissociation enthalpy (kcal/mol)
C-N	[CH2]CC + N#Cc1cccc([NH])c1	75.7
C-C	[CH2]C + [CH2]Nc1cccc(C#N)c1	80.9
N-H	CCC[N]c1cccc(C#N)c1 + [H]	89.9
C-C	[CH3] + [CH2]CNc1cccc(C#N)c1	90.1
C-H	CC[CH]Nc1cccc(C#N)c1 + [H]	91.5
C-H	C[CH]CNc1cccc(C#N)c1 + [H]	99.1
C-H	[CH2]CCNc1cccc(C#N)c1 + [H]	100.9
C-N	CCC[NH] + N#Cc1c[c]ccc1	102.0
C-H	CCCNc1c[c]cc(C#N)c1 + [H]	113.1
C-H	CCCNc1[c]ccc(C#N)c1 + [H]	113.3
C-H	CCCNc1[c]c(C#N)ccc1 + [H]	114.4
C-H	CCCNc1cc[c]c(C#N)c1 + [H]	115.5
C-C	CCCNc1c[c]ccc1 + [C]#N	134.4

## CCCNc1cccc(C(=O)O)c1

bond	radicals formed	bond dissociation enthalpy (kcal/mol)
C-N	[CH2]CC + [NH]c1cccc(C(=O)O)c1	74.6
C-C	[CH2]C + [CH2]Nc1cccc(C(=O)O)c1	80.5
N-H	CCC[N]c1cccc(C(=O)O)c1 + [H]	89.1
C-C	[CH3] + [CH2]CNc1cccc(C(=O)O)c1	89.9
C-H	CC[CH]Nc1cccc(C(=O)O)c1 + [H]	91.4
C-H	C[CH]CNc1cccc(C(=O)O)c1 + [H]	99.0
C-H	[CH2]CCNc1cccc(C(=O)O)c1 + [H]	101.1
C-N	CCC[NH] + O=C(O)c1c[c]ccc1	101.2
C-C	CCCNc1c[c]ccc1 + O=[C]O	107.1
O-H	CCCNc1cccc(C([O])=O)c1 + [H]	109.0
C-O	CCCNc1cccc([C]=O)c1 + [OH]	109.3
C-H	CCCNc1c[c]cc(C(=O)O)c1 + [H]	112.7
C-H	CCCNc1[c]ccc(C(=O)O)c1 + [H]	112.9
C-H	CCCNc1[c]c(C(=O)O)ccc1 + [H]	114.0
C-H	CCCNc1cc[c]c(C(=O)O)c1 + [H]	114.8

## CCCNc1cccc(C(=O)OC)c1

bond	radicals formed	bond dissociation enthalpy (kcal/mol)
C-N	[CH2]CC + COC(=O)c1cccc([NH])c1	74.3
C-C	[CH2]C + [CH2]Nc1cccc(C(=O)OC)c1	80.3
C-O	CCCNc1cccc(C([O])=O)c1 + [CH3]	87.0
N-H	CCC[N]c1cccc(C(=O)OC)c1 + [H]	88.9
C-C	[CH3] + [CH2]CNc1cccc(C(=O)OC)c1	89.9
C-H	CC[CH]Nc1cccc(C(=O)OC)c1 + [H]	91.4

The seven planets, which traditionally included the Earth and the Moon, are moved in seven spheres around the Earth, which occupied the center (system geocentric). From the inside out, the Moon, Mercury, Venus, the Sun, Mars, Jupiter and Saturn. Beyond the orbit of Saturn was the sphere of the fixed stars. The Earth did not occupy the exact center of each orbit, that is, the planetary orbits were somewhat eccentric. Only the Sun and the Moon moved in a circle; the other planets traveled an epicycle whose center slid along a circle called a deferent.

The Ptolemy system is geocentric, and is replaced by the heliocentric of Copernicus. Tycho Brahe proposed an intermediate system, with the Earth as the center, surrounded by the Moon and the Sun, and this in turn is surrounded by the planets. Earth is supposed completely static, while all the celestial bodies revolve around him, being it is the center of the Universe. Note some smaller circles called epicycles and others older, the deferents. The centers of the epicycles of the inner planets are located on the straight Earth Sun, and that of the exteriors, on the deferents. Epicycles and deferents, they are circles, and circles are supposed to be the geometry of perfect motion.

Ptolemy’s theory of epicycles allowed not only to give a theoretical explanation to the movement of the planets, but also get reliable predictions. Epicycles and Equant: the equant, which will be rejected by Copernicus, with circular movements and uniform speed, it explains the “anomalous” trajectory of the Sun around the Earth. at https://www.geogebra.org Alongside the geocentric theory appeared others such as that of Aristarco de Samos (310 a 250 a. C.). According to him the Sun (Helios) was in the center and around him they revolve in a circle planets, including Earth.

The Greeks were also the first to try to measure distances in the cosmos. Aristarchus, applying parallax methods, when projecting the shadow of the Earth on the Moon eclipsed, and that the Moon in eclipses showed the same apparent size as the Sun, he found that the ratio of the Moon-Sun distances was 1/19. The diameter of the Moon, according to him, was 0.36 times that of the Earth, and that of the Sun 6.75 that of this, since both quantities must keep the same proportion of the distances.

Pasted in at this point: a table of results
Heats of reaction, calculated (gas phase, 298.15 K, ±0.5 to 1.1 kcal/mol)

reaction                                                                                                                          type                                                heat of reaction (kcal/mol)  ΔG (kcal/mol)
CC(=O)Oc1cc(Br)nc(N(C)C)n1 + C (methane) ⇌ CC (ethane) + CN(C)c1nc(Br)cc(OC=O)n1                                                  exchange of groups with methane                     9.6                          8.9
CC(=O)Oc1cc(Br)nc(N(C)C)n1 + O (water) ⇌ CC(=O)O (acetic acid) + CN(C)c1nc(O)cc(Br)n1                                             hydrolysis of the C(=O)-O bond                      -8.4                         -9.5
CC(=O)Oc1cc(Br)nc(N(C)C)n1 + Cl (hydrogen chloride) ⇌ CC(=O)Oc1cc(Cl)nc(N(C)C)n1 + Br (hydrogen bromide)                          exchange of bromine for chlorine                    0.5                          0.4
CC(=O)Oc1cc(Br)nc(N(C)C)n1 + O[N+](=O)[O-] (nitric acid) ⇌ CC(=O)Oc1nc(N(C)C)nc(Br)c1[N+](=O)[O-] + O (water)                     nitration of the aromatic ring with nitric acid     -20.7                        -19.0
CC(=O)Oc1cc(Br)nc(N(C)C)n1 + ClCl (chlorine) ⇌ CC(=O)Oc1nc(N(C)C)nc(Br)c1Cl + Cl (hydrogen chloride)                              chlorination of the aromatic ring                   -24.7                        -23.9
CC(=O)Oc1cc(Br)nc(N(C)C)n1 + ClCl (chlorine) ⇌ CN(C)c1nc(Br)cc(OC(=O)CCl)n1 + Cl (hydrogen chloride)                              chlorination of a saturated carbon                  -22.5                        -21.6
CC(=O)Oc1cc(Br)nc(N(C)C)n1 + ClCl (chlorine) ⇌ CC(=O)Oc1cc(Br)nc(N(C)CCl)n1 + Cl (hydrogen chloride)                              chlorination of a saturated carbon                  -31.3                        -29.4
CCC(=O)N(C)CC(C)(C)C + ClCl (chlorine) ⇌ CN(CC(C)(C)C)C(=O)CCCl + Cl (hydrogen chloride)                                          chlorination of a saturated carbon                  -28.7                        -28.3
CCC(=O)N(C)CC(C)(C)C + ClCl (chlorine) ⇌ CCC(=O)N(C)C(Cl)C(C)(C)C + Cl (hydrogen chloride)                                        chlorination of a saturated carbon                  -30.5                        -29.5
CCC(=O)N(C)CC(C)(C)C + O (water) ⇌ CCC(=O)O (propionic acid) + CNCC(C)(C)C                                                        hydrolysis of the C(=O)-N bond                      5.3                          3.0
CCC(=O)N(C)CC(C)(C)C + C (methane) ⇌ CCC (propane) + CN(C=O)CC(C)(C)C                                                             exchange of groups with methane                     6.5                          4.9
CCC(=O)N(C)CC(C)(C)C + C (methane) ⇌ CC (ethane) + CC(=O)N(C)CC(C)(C)C                                                            exchange of groups with methane                     2.7                          1.7
CC(C)(C)CCC[N+](=O)[O-] + ClCl (chlorine) ⇌ CC(C)(C)CC(Cl)C[N+](=O)[O-] + Cl (hydrogen chloride)                                  chlorination of a saturated carbon                  -27.7                        -26.8
CC(C)(C)CCC[N+](=O)[O-] + 3 [H][H] (hydrogen) ⇌ CC(C)(C)CCCN + 2 O (water)                                                        reduction of the nitro group with hydrogen          -101.5                       -98.6
The article goes on here.

The peoples of central and northern Europe a. C. possessed astronomical knowledge that applied to megalithic constructions of the Stone Age. Stonehenge in southern England, which mostly have to do with the movements of the Sun and the Moon.